A Washington State politician posted an anti-evolution poem on his Facebook page in January. David Madore is a councilor in Clark County, Washington. The scary part is that he calls his “poetry” science, and he calls his Facebook page a “newspaper.” Here is part of his “poetry:”

“Shocked and dumbfounded, we hadn’t expected
Molecular machines fine tuned and perfected.
So complex were the workings, parts perfectly fitted,
We had to admit we were completely outwitted.”

“…Intricate, efficient, with beauty and grace
Designed in each person, the whole human race.
Cilium, blood clotting, the immune system too:
‘How could this evolve?’ No one had a clue.”

Pasted in at this point: a table of results
<<<
Crystal structures (computed, machine-learned potential, ±5 kJ/mol per atom)

### Er2Fe14Al3
Space group P6_3/mmc (No. 194), 38 atoms in the conventional cell
Cell: a = 8.527 Å, c = 8.268 Å
Er ×2 at 0.0000 0.0000 0.7500
Er ×2 at 0.3333 0.6667 0.2500
Al ×6 at 0.5000 0.5000 0.0000
Fe ×4 at 0.3333 0.6667 0.8895
Fe ×12 at 0.3224 0.3575 0.7500
Fe ×12 at 0.1650 0.8350 0.0174
Volume 260.3 Å³ per formula unit, formation energy -157 kJ/mol

### BaPd2S4
Space group P2_1/m (No. 11), 14 atoms in the conventional cell
Cell: a = 6.634 Å, b = 6.735 Å, c = 7.237 Å, β = 110.19 °
Ba ×2 at 0.2164 0.7500 0.0073
Pd ×2 at 0.5000 0.0000 0.5000
Pd ×2 at 0.9803 0.7500 0.4879
S ×2 at 0.7044 0.7500 0.9912
S ×2 at 0.5303 0.2500 0.2892
S ×4 at 0.1284 0.9950 0.3498
Volume 151.8 Å³ per formula unit, formation energy -671 kJ/mol

### Mn2Al3Si3O14
Space group P2_1/m (No. 11), 44 atoms in the conventional cell
Cell: a = 7.823 Å, b = 5.805 Å, c = 9.743 Å, β = 105.24 °
Mn ×2 at 0.1889 0.2500 0.8273
Mn ×2 at 0.2778 0.2500 0.1941
Al ×2 at 0.0000 0.5000 0.5000
Al ×2 at 0.5000 0.5000 0.0000
Al ×2 at 0.5000 0.5000 0.5000
Si ×2 at 0.7045 0.2500 0.2980
Si ×2 at 0.8576 0.2500 0.9977
Si ×2 at 0.7849 0.2500 0.6878
O ×2 at 0.5503 0.2500 0.1447
O ×4 at 0.8330 0.4737 0.3174
O ×2 at 0.5963 0.2500 0.4209
O ×2 at 0.9101 0.2500 0.5786
O ×2 at 0.1540 0.2500 0.4564
O ×2 at 0.0209 0.2500 0.1274
O ×4 at 0.3407 0.9684 0.3277
O ×2 at 0.4285 0.2500 0.8768
O ×4 at 0.7350 0.4837 0.9922
O ×2 at 0.3451 0.2500 0.5420
O ×2 at 0.9279 0.2500 0.8462
Volume 213.4 Å³ per formula unit, formation energy -5962 kJ/mol

### CaB2H2
Space group P2_1/m (No. 11), 20 atoms in the conventional cell
Cell: a = 3.902 Å, b = 3.233 Å, c = 15.138 Å, β = 91.40 °
Ca ×2 at 0.5477 0.2500 0.1252
Ca ×2 at 0.4894 0.2500 0.6248
B ×2 at 0.0598 0.2500 0.9886
B ×2 at 0.9397 0.2500 0.4879
B ×2 at 0.0360 0.2500 0.7613
B ×2 at 0.0865 0.2500 0.2621
H ×2 at 0.3933 0.2500 0.2852
H ×2 at 0.3432 0.2500 0.7843
H ×2 at 0.3630 0.2500 0.9659
H ×2 at 0.6334 0.2500 0.4642
Volume 47.7 Å³ per formula unit, formation energy -127 kJ/mol

### MgRh2V2O8
Space group P1 (No. 1), 13 atoms in the conventional cell
Cell: a = 5.474 Å, b = 5.528 Å, c = 5.694 Å, α = 102.31 °, β = 108.18 °, γ = 116.69 °
Mg ×1 at 0.7548 0.2535 0.0181
V ×1 at 0.7114 0.2099 0.4913
V ×1 at 0.9929 0.9172 0.9302
Rh ×1 at 0.2534 0.7603 0.5040
Rh ×1 at 0.4735 0.5122 0.0065
O ×1 at 0.4264 0.1976 0.1587
O ×1 at 0.9396 0.7128 0.1573
O ×1 at 0.0084 0.3159 0.3752
O ×1 at 0.5344 0.7989 0.3341
O ×1 at 0.9606 0.6754 0.6645
O ×1 at 0.4800 0.2207 0.6728
O ×1 at 0.0111 0.2445 0.8395
O ×1 at 0.5725 0.8121 0.8477
Volume 133.0 Å³ per formula unit, formation energy -2353 kJ/mol

### WH4NCl6
Space group C2/c (No. 15), 48 atoms in the conventional cell
Cell: a = 11.618 Å, b = 6.131 Å, c = 11.757 Å, β = 100.58 °
H ×8 at 0.0265 0.0030 0.3210
H ×8 at 0.0685 0.1947 0.2358
W ×4 at 0.2500 0.2500 0.0000
N ×4 at 0.5000 0.5991 0.2500
Cl ×8 at 0.0800 0.6014 0.3960
Cl ×8 at 0.1470 0.9379 0.0334
Cl ×8 at 0.2099 0.4089 0.1693
Volume 205.8 Å³ per formula unit, formation energy -941 kJ/mol

* * *

# Relaxed crystal structures (calculated, machine-learned potential, ±0.03 eV per atom)

### Na5Zr2Ta2Si5PO24
Space group P1 (No. 1), 117 atoms in the conventional cell
Cell: a = 8.947 Å, b = 8.961 Å, c = 22.173 Å, α = 90.06 °, β = 90.10 °, γ = 119.94 °
Na: neighbours 6 to 8 O at 2.32–3.05 Å
Zr: neighbours 6 O at 1.98–2.23 Å
Ta: neighbours 6 O at 1.88–2.08 Å
Si: neighbours 4 O at 1.58–1.67 Å
P: neighbours 4 O at 1.50–1.56 Å
>>>
-- end --

Madore is currently running for re-election, and he has gotten a questionable endorsement from a local superintendent. Bill Gibbons is the superintendent of Cornerstone Christian Academy. He is not endorsing Madore individually. Gibbons has made it clear that he speaks for his school.

The Freedom From Religion Foundation (FFRF) sent out a letter to the Internal Revenue Service (IRS) calling for an immediate investigation into Gibbons because he openly endorsed Madore.

The letter said in part:

“The entire video, and especially his comment that [David Madore] needs your support; he needs your help,’ effectively served as an endorsement. This endorsement violated the 501(c)(3) tax-exempt rules, which prohibit electioneering.”

“FFRF respectfully requests that the IRS commence an immediate investigation of Superintendent Bill Gibbons and Cornerstone Christian Academy. The IRS should take appropriate action to remedy this violation of 501(c)(3) regulations.”

The IRS has never taken on a church, but they promised the FFRF that they would in the future in a 2014 settlement. The FFRF reached a settlement with the IRS after suing over a church endorsing political candidates. The FFRF announcement read:

“‘This is a victory, and we’re pleased with this development in which the IRS has proved to our satisfaction that it now has in place a protocol to enforce its own anti-electioneering provisions,’ said FFRF Co-President Annie Laurie Gaylor.

“Of course, we have the complication of a moratorium currently in place on any IRS investigations of any tax-exempt entities, church or otherwise, due to the congressional probe of the IRS. FFRF could refile the suit if anti-electioneering provisions are not enforced in the future against rogue political churches.”

For video of Gibbons’ endorsement, see below:


Featured image screengrab via Vimeo